== Exercise ==
Starting at the line with "0.3685; neighbours", write out the rest of the lines further on.

== Given ==
'''
## Crystal structure (calculated, machine-learned potential, ±3 kJ/mol per atom)

### WO3
Space group P1 (No. 1), 28 atoms in the conventional cell
Cell: a = 7.360 Å, b = 7.645 Å, c = 7.866 Å, α = 100.36 °, β = 90.41 °, γ = 90.84 °
W ×1 at 0.7167 0.2045 0.1882; neighbours 6 O at 1.76–2.14 Å
W ×1 at 0.4929 0.5511 0.5004; neighbours 6 O at 1.74–2.46 Å
W ×1 at 0.0167 0.4358 0.9228; neighbours 5 O at 1.69–1.98 Å
W ×1 at 0.7814 0.8048 0.8405; neighbours 6 O at 1.77–2.13 Å
W ×1 at 0.2745 0.8215 0.8456; neighbours 6 O at 1.76–2.13 Å
W ×1 at 0.5194 0.0410 0.5372; neighbours 6 O at 1.74–2.30 Å
W ×1 at 0.2246 0.1842 0.2237; neighbours 6 O at 1.77–2.15 Å
O ×1 at 0.6743 0.3997 0.3470; neighbours 2 W at 1.80–2.04 Å
O ×1 at 0.7955 0.9789 0.0243; neighbours 2 W at 1.78–2.05 Å
O ×1 at 0.6786 0.9650 0.6853; neighbours 2 W at 1.82–2.03 Å
O ×1 at 0.6772 0.0482 0.3575; neighbours 2 W at 1.84–1.96 Å
O ×1 at 0.4912 0.1725 0.1118; neighbours 2 W at 1.76–2.15 Å
O ×1 at 0.5070 0.2690 0.6073; neighbours 2 W at 1.74–2.46 Å
O ×1 at 0.0114 0.3438 0.7105; neighbours 1 W at 1.69 Å
O ×1 at 0.9916 0.1930 0.2764; neighbours 2 W at 1.77–2.14 Å
O ×1 at 0.3180 0.3920 0.3461; neighbours 2 W at 1.83–2.00 Å
O ×1 at 0.8195 0.3180 0.0260; neighbours 2 W at 1.83–1.95 Å
O ×1 at 0.1743 0.3069 0.0263; neighbours 2 W at 1.81–1.99 Å
O ×1 at 0.8307 0.6224 0.9538; neighbours 2 W at 1.82–1.98 Å
O ×1 at 0.1769 0.6266 0.9451; neighbours 2 W at 1.85–1.93 Å
O ×1 at 0.6765 0.6142 0.6539; neighbours 2 W at 1.81–2.01 Å
O ×1 at 0.0013 0.8174 0.7534; neighbours 2 W at 1.77–2.13 Å
O ×1 at 0.5021 0.7996 0.9083; neighbours 2 W at 1.76–2.13 Å
O ×1 at 0.4965 0.7452 0.4133; neighbours 2 W at 1.74–2.30 Å
O ×1 at 0.3247 0.9617 0.6850; neighbours 2 W at 1.83–2.01 Å
O ×1 at 0.3135 0.0455 0.3685; neighbours 2 W at 1.81–2.01 Å
O ×1 at 0.2008 0.9791 0.0313; neighbours 2 W at 1.81–1.98 Å
O ×1 at 0.3119 0.6086 0.6492; neighbours 2 W at 1.79–2.06 Å
Volume 62.2 Å³ per formula unit, formation energy -823 kJ/mol

* * *

## Crystal structures (±0.05 eV per atom)

MoMn2Ga
Space group I4/mmm (No. 139), 8 atoms in the conventional cell
Cell: a = 3.914 Å, c = 7.009 Å
Mn ×4 at 0.0000 0.5000 0.2500; neighbours 4 Mo at 2.63 Å, 4 Ga at 2.63 Å, 6 Mn at 2.77–3.50 Å
Ga ×2 at 0.5000 0.5000 0.5000; neighbours 8 Mn at 2.63 Å, 4 Mo at 2.77 Å
Mo ×2 at 0.0000 0.0000 0.5000; neighbours 8 Mn at 2.63 Å, 4 Ga at 2.77 Å
Volume 53.7 Å³ per formula unit, formation energy -0.23 eV per formula unit

Eu3V2O7
Space group I4/mmm (No. 139), 24 atoms in the conventional cell
Cell: a = 3.832 Å, c = 19.781 Å
Eu ×4 at 0.0000 0.0000 0.3176; neighbours 9 O at 2.25–2.74 Å
Eu ×2 at 0.0000 0.0000 0.5000; neighbours 12 O at 2.71–2.81 Å
V ×4 at 0.0000 0.0000 0.0987; neighbours 6 O at 1.92–2.08 Å
O ×8 at 0.0000 0.5000 0.1037; neighbours 2 V at 1.92 Å, 4 Eu at 2.47–2.81 Å
O ×4 at 0.0000 0.0000 0.2040; neighbours 1 V at 2.08 Å, 5 Eu at 2.25–2.74 Å
O ×2 at 0.5000 0.5000 0.5000; neighbours 2 V at 1.95 Å, 4 Eu at 2.71 Å
Volume 145.2 Å³ per formula unit, formation energy -36.88 eV per formula unit

SrNbO3
Space group Pnma (No. 62), 20 atoms in the conventional cell
Cell: a = 5.663 Å, b = 8.024 Å, c = 5.679 Å
Sr ×4 at 0.5128 0.7500 0.4987; neighbours 12 O at 2.62–3.11 Å
Nb ×4 at 0.5000 0.5000 0.0000; neighbours 6 O at 2.02 Å
O ×8 at 0.2287 0.4796 0.7714; neighbours 2 Nb at 2.02 Å, 4 Sr at 2.63–3.11 Å
O ×4 at 0.0037 0.2500 0.4600; neighbours 2 Nb at 2.02 Å, 4 Sr at 2.62–3.06 Å
Volume 64.5 Å³ per formula unit, formation energy -15.53 eV per formula unit

-----
'''

== Solution ==
O ×1 at 0.3135 0.0455 0.3685; neighbours 2 W at 1.81–2.01 Å
O ×1 at 0.2008 0.9791 0.0313; neighbours 2 W at 1.81–1.98 Å
O ×1 at 0.3119 0.6086 0.6492; neighbours 2 W at 1.79–2.06 Å
Volume 62.2 Å³ per formula unit, formation energy -823 kJ/mol

* * *

## Crystal structures (±0.05 eV per atom)

MoMn2Ga
Space group I4/mmm (No. 139), 8 atoms in the conventional cell
Cell: a = 3.914 Å, c = 7.009 Å
Mn ×4 at 0.0000 0.5000 0.2500; neighbours 4 Mo at 2.63 Å, 4 Ga at 2.63 Å, 6 Mn at 2.77–3.50 Å
Ga ×2 at 0.5000 0.5000 0.5000; neighbours 8 Mn at 2.63 Å, 4 Mo at 2.77 Å
Mo ×2 at 0.0000 0.0000 0.5000; neighbours 8 Mn at 2.63 Å, 4 Ga at 2.77 Å
Volume 53.7 Å³ per formula unit, formation energy -0.23 eV per formula unit

Eu3V2O7
Space group I4/mmm (No. 139), 24 atoms in the conventional cell
Cell: a = 3.832 Å, c = 19.781 Å
Eu ×4 at 0.0000 0.0000 0.3176; neighbours 9 O at 2.25–2.74 Å
Eu ×2 at 0.0000 0.0000 0.5000; neighbours 12 O at 2.71–2.81 Å
V ×4 at 0.0000 0.0000 0.0987; neighbours 6 O at 1.92–2.08 Å
O ×8 at 0.0000 0.5000 0.1037; neighbours 2 V at 1.92 Å, 4 Eu at 2.47–2.81 Å
O ×4 at 0.0000 0.0000 0.2040; neighbours 1 V at 2.08 Å, 5 Eu at 2.25–2.74 Å
O ×2 at 0.5000 0.5000 0.5000; neighbours 2 V at 1.95 Å, 4 Eu at 2.71 Å
Volume 145.2 Å³ per formula unit, formation energy -36.88 eV per formula unit

SrNbO3
Space group Pnma (No. 62), 20 atoms in the conventional cell
Cell: a = 5.663 Å, b = 8.024 Å, c = 5.679 Å
Sr ×4 at 0.5128 0.7500 0.4987; neighbours 12 O at 2.62–3.11 Å
Nb ×4 at 0.5000 0.5000 0.0000; neighbours 6 O at 2.02 Å
O ×8 at 0.2287 0.4796 0.7714; neighbours 2 Nb at 2.02 Å, 4 Sr at 2.63–3.11 Å
O ×4 at 0.0037 0.2500 0.4600; neighbours 2 Nb at 2.02 Å, 4 Sr at 2.62–3.06 Å
Volume 64.5 Å³ per formula unit, formation energy -15.53 eV per formula unit

-----